A Russian envoy sent to Kiev by President Vladimir Putin said talks to resolve Ukraine's crisis produced progress, but indicated Moscow had questions about the EU-brokered peace deal and confirmed he did not sign it, Interfax reported on Friday.
"Certain questions still remain, consultations will continue, this is a normal process," Interfax quoted Vladimir Lukin as saying after returning to Moscow.
Consultations over resolution of the situation in Ukraine will continue, Russian Human Rights Commissioner Vladimir Lukin said after returning to Moscow from Kiev.
-- simulation data --
'''
**Calculated conformers (isolated molecules, atoms numbered as in the SMILES, hydrogens last, ±0.004 eV)**

**CCC(=N)[N+](=O)[O-]**

{"conformer": "1", "shape": "C1-C2-C3-N4 0°; C2-C3-N5-O6 0°; hydrogen bond N4-H···O7 2.15 Å", "delta_e_ev": 0.000}
{"conformer": "2", "shape": "C1-C2-C3-N4 -103°; C2-C3-N5-O6 -177°; hydrogen bond N4-H···O6 2.14 Å", "delta_e_ev": 0.029}
{"conformer": "3", "shape": "C1-C2-C3-N4 -121°; C2-C3-N5-O6 41°", "delta_e_ev": 0.224}
{"conformer": "4", "shape": "C1-C2-C3-N4 -90°; C2-C3-N5-O6 -22°", "delta_e_ev": 0.251}

**CCCC(=N)C1CC1**

{"conformer": "1", "shape": "C1-C2-C3-C4 -179°; C2-C3-C4-N5 -109°; C3-C4-C6-C7 -134°", "delta_e_ev": 0.000}
{"conformer": "2", "shape": "C1-C2-C3-C4 61°; C2-C3-C4-N5 -114°; C3-C4-C6-C7 -137°", "delta_e_ev": 0.049}
{"conformer": "3", "shape": "C1-C2-C3-C4 -177°; C2-C3-C4-N5 -107°; C3-C4-C6-C7 -141°", "delta_e_ev": 0.052}
{"conformer": "4", "shape": "C1-C2-C3-C4 58°; C2-C3-C4-N5 -118°; C3-C4-C6-C7 163°", "delta_e_ev": 0.079}
{"conformer": "5", "shape": "C1-C2-C3-C4 62°; C2-C3-C4-N5 85°; C3-C4-C6-C7 -146°", "delta_e_ev": 0.090}

* * *

**Enthalpies of homolysis, computed (isolated molecules, 298.15 K, ±2 kJ/mol)**

C#CC(=CCC)C1CC1

{"bond": "C-C", "radicals_formed": "C#CC(=C[CH2])C1CC1 + [CH3]", "enthalpy_of_homolysis_kj_per_mol": 291.1}
{"bond": "C-H", "radicals_formed": "C#CC(=C[CH]C)C1CC1 + [H]", "enthalpy_of_homolysis_kj_per_mol": 330.7}
{"bond": "C-H", "radicals_formed": "C#CC(=CCC)[C]1CC1 + [H]", "enthalpy_of_homolysis_kj_per_mol": 404.2}
{"bond": "C-C", "radicals_formed": "C#C[C]=CCC + [CH]1CC1", "enthalpy_of_homolysis_kj_per_mol": 421.6}
{"bond": "C-C", "radicals_formed": "[CH]=C(C#C)C1CC1 + [CH2]C", "enthalpy_of_homolysis_kj_per_mol": 424.6}
{"bond": "C-H", "radicals_formed": "C#CC(=CC[CH2])C1CC1 + [H]", "enthalpy_of_homolysis_kj_per_mol": 425.2}
{"bond": "C-H", "radicals_formed": "C#CC(=CCC)C1[CH]C1 + [H]", "enthalpy_of_homolysis_kj_per_mol": 454.7}
{"bond": "C-H", "radicals_formed": "C#CC(=[C]CC)C1CC1 + [H]", "enthalpy_of_homolysis_kj_per_mol": 458.4}
{"bond": "C-H", "radicals_formed": "[C]#CC(=CCC)C1CC1 + [H]", "enthalpy_of_homolysis_kj_per_mol": 541.3}
{"bond": "C-C", "radicals_formed": "[C]#C + CCC=[C]C1CC1", "enthalpy_of_homolysis_kj_per_mol": 564.9}

C#CC(=COC(C)=O)C1CC1

{"bond": "C-O", "radicals_formed": "C#CC(=C[O])C1CC1 + C[C]=O", "enthalpy_of_homolysis_kj_per_mol": 277.3}
{"bond": "C-C", "radicals_formed": "C#CC(=CO[C]=O)C1CC1 + [CH3]", "enthalpy_of_homolysis_kj_per_mol": 402.3}
{"bond": "C-H", "radicals_formed": "C#CC(=COC(C)=O)[C]1CC1 + [H]", "enthalpy_of_homolysis_kj_per_mol": 408.8}
{"bond": "C-H", "radicals_formed": "C#CC(=COC([CH2])=O)C1CC1 + [H]", "enthalpy_of_homolysis_kj_per_mol": 415.9}
{"bond": "C-O", "radicals_formed": "[CH]=C(C#C)C1CC1 + CC([O])=O", "enthalpy_of_homolysis_kj_per_mol": 425.5}
{"bond": "C-C", "radicals_formed": "C#C[C]=COC(C)=O + [CH]1CC1", "enthalpy_of_homolysis_kj_per_mol": 436.0}
{"bond": "C-H", "radicals_formed": "C#CC(=COC(C)=O)C1[CH]C1 + [H]", "enthalpy_of_homolysis_kj_per_mol": 455.1}
{"bond": "C-H", "radicals_formed": "C#CC(=[C]OC(C)=O)C1CC1 + [H]", "enthalpy_of_homolysis_kj_per_mol": 478.3}
{"bond": "C-H", "radicals_formed": "[C]#CC(=COC(C)=O)C1CC1 + [H]", "enthalpy_of_homolysis_kj_per_mol": 525.8}
{"bond": "C-C", "radicals_formed": "[C]#C + CC(=O)OC=[C]C1CC1", "enthalpy_of_homolysis_kj_per_mol": 574.8}

C#CC=C(C#CC)C1CC1

{"bond": "C-H", "radicals_formed": "C#CC=C(C#C[CH2])C1CC1 + [H]", "enthalpy_of_homolysis_kj_per_mol": 364.8}
'''
Back to the piece.
"We talked. We clarified each other's positions. We shall continue consultations. In this sense, there is certainly progress," Lukin told Interfax on Friday night. I did not sign the agreement settling the Ukrainian crisis, he said. "No, I did not. Several issues remain. Consultations will continue, it is a normal process," Lukin said.
"I do not know, it will be decided here, in Moscow, in a calm atmosphere," Lukin said when asked about plans to visit Kiev again.
"Dialogue will definitely continue. But who will continue it, how and in what sequence, that is a technical and diplomatic matter that will be discussed," he said.
"Certain questions still remain, consultations will continue, this is a normal process," Interfax quoted Vladimir Lukin as saying after returning to Moscow.
Pasted in at this point: simulation data
'''
Proton affinities (computed, gas phase, 298.15 K, ±0.02 eV)

**CC(CCN)CS(C)(=O)=O**

ion formed	atom	proton affinity (eV)
CC(CC[NH3+])CS(C)(=O)=O	N	10.218

**N#Cc1cncc(CN)c1**

ion formed	atom	proton affinity (eV)
N#Cc1c[nH+]cc(CN)c1	N	9.360
N#Cc1cncc(C[NH3+])c1	N	8.992
[NH+]#Cc1cncc(CN)c1	N	8.379

**CC(C)c1cn[nH]n1**

ion formed	atom	proton affinity (eV)
CC(C)c1cn[nH][nH+]1	N	8.914
CC(C)c1c[nH+][nH]n1	N	8.834


## Computed electron affinities of radicals (gas phase, 298.15 K, ±2 kJ/mol)

radical	anion	electron affinity (kJ/mol)
NCC1=CC=C(C2CC2)[N]1	NCc1ccc(C2CC2)[n-]1	194.6
[NH]Cc1cccnc1Cc1ccccc1	[NH-]Cc1cccnc1Cc1ccccc1	134.6
C=CCSCC[NH]	C=CCSCC[NH-]	96.2
N#C[CH]C1C=CCCC1CO	N#C[CH-]C1C=CCCC1CO	170.4
N#CCC1C=CCCC1C[O]	N#CCC1C=CCCC1C[O-]	245.2
[NH]Cc1cc(F)no1	[NH-]Cc1cc(F)no1	143.5
'''
Back to the text.
Consultations over resolution of the situation in Ukraine will continue, Russian Human Rights Commissioner Vladimir Lukin said after returning to Moscow from Kiev.
"We talked. We clarified each other's positions. We shall continue consultations. In this sense, there is certainly progress," Lukin told Interfax on Friday night. I did not sign the agreement settling the Ukrainian crisis, he said. "No, I did not. Several issues remain. Consultations will continue, it is a normal process," Lukin said.
"I do not know, it will be decided here, in Moscow, in a calm atmosphere," Lukin said when asked about plans to visit Kiev again.
-- a data listing --
'''
Calculated bond dissociation enthalpy by substituent (gas phase, 298.15 K, from a machine-learned potential, ±0.02 eV):

substituent    molecule               product                        bond dissociation enthalpy (eV)
vinyl          C=CC1CCN(CC)CC1        C=C[C]1CCN(CC)CC1 + [H]        3.642
ethynyl        C#CC1CCN(CC)CC1        C#C[C]1CCN(CC)CC1 + [H]        3.795
acetyl         CCN1CCC(C(C)=O)CC1     CCN1CC[C](C(C)=O)CC1 + [H]     3.851
carboxy        CCN1CCC(C(=O)O)CC1     CCN1CC[C](C(=O)O)CC1 + [H]     3.939
methylthio     CCN1CCC(SC)CC1         CCN1CC[C](SC)CC1 + [H]         4.021
hydroxy        CCN1CCC(O)CC1          CCN1CC[C](O)CC1 + [H]          4.091
isopropyl      CCN1CCC(C(C)C)CC1      CCN1CC[C](C(C)C)CC1 + [H]      4.224
ethyl          CCC1CCN(CC)CC1         CC[C]1CCN(CC)CC1 + [H]         4.235
hydroxymethyl  CCN1CCC(CO)CC1         CCN1CC[C](CO)CC1 + [H]         4.240
benzyl         CCN1CCC(Cc2ccccc2)CC1  CCN1CC[C](Cc2ccccc2)CC1 + [H]  4.245
aminomethyl    CCN1CCC(CN)CC1         CCN1CC[C](CN)CC1 + [H]         4.251
acetoxy        CCN1CCC(OC(C)=O)CC1    CCN1CC[C](OC(C)=O)CC1 + [H]    4.323
'''
"Dialogue will definitely continue. But who will continue it, how and in what sequence, that is a technical and diplomatic matter that will be discussed," he said.
- "There is a chance of achieving peace in Ukraine. People are working on it. But the situation there is very complicated and quite fluid, people you have to talk too are coming and going. The conversation will continue, including with our partners in Europe," the ombudsman said.
Opposition übernimmt Kontrolle über Kiew.... Präsident Viktor Janukowitsch soll sich in den Osten des Landes abgesetzt haben.....
ReplyDeleteDie Situation in der Ukraine hat sich trotz des Kompromiss-Abkommens zwischen Regierung und Opposition nicht beruhigt. Am Samstagfrüh haben Gegner des ukrainischen Präsidenten Viktor Janukowitsch nach eigenen Angaben die Macht in der Hauptstadt Kiew ergriffen. Die sogenannten Selbstverteidigungskräfte kontrollierten nun das Parlament, den Regierungssitz und die Präsidialkanzlei, sagte Andrej Parubij, der Kommandant des Protestlagers auf dem Unabhängigkeitsplatzes (Maidan).
Janukowitsch soll von Kiew in die ostukrainische Millionenstadt Charkow (Charkiw) abgereist sein, wo er seine Machtbasis hat. Dort könnte er Berichten zufolge an einem Kongress der Ukrainischen Front teilnehmen, zu der sich Delegierte aus dem prorussischen Osten und Süden der Ex-Sowjetrepublik versammeln. Nach anderen Berichten hat Janukowitsch dagegen das Land verlassen. Experten schließen nicht aus, dass die Ukrainische Front in Charkow einen gewaltsamen Vorstoß gegen die Regierungsgegner beschließen könnte......http://kurier.at/politik/ausland/ukraine-opposition-uebernimmt-kontrolle-ueber-kiew/52.541.028
Ukrainian protesters claim control over capital...
ReplyDeleteDespite deal with government, activists in Kiev remain unswayed, demanding President Viktor Yanukovych’s immediate ouster.
Media reports say that President Viktor Yanukovych has left the capital for his native eastern Ukraine after surrendering much of his powers and agreeing to early elections this fall.
The changes came as part of Friday’s Western-brokered deal intended to end violence that killed scores and left hundreds wounded. The claims of his departure could not be immediately confirmed, however.
Andriy Parubiy, a leader of the protest camp on Independence Square, known as the Maidan, said Saturday that protesters are now in full control of the capital. Many of the protesters are continuing to demand Yanukovych’s immediate ouster.
On Friday, the United States welcomed a deal to end Ukraine’s political crisis between the government and opposition protestors and called for an immediate start to its implementation......http://www.timesofisrael.com/ukrainian-protesters-claim-control-over-capital/#ixzz2u2M2DGDG